**Exercise**
One line further down contains "0.0995 0.2500". Quote it in full.

**Given**
+++
Crystal structures of NaY3 (calculated, from a machine-learned potential, ±7 meV/atom)

1) I4/mmm, 130.1 Å³ per formula unit, energy above the lowest 4 meV/atom
   Na: 12 Y at 3.48–3.64 Å
   Y: 8 Y at 3.48–3.64 Å, 4 Na at 3.64 Å
   Y: 4 Na at 3.48 Å, 8 Y at 3.64 Å

2) Fm-3m, 129.3 Å³ per formula unit, energy above the lowest 0 meV/atom
   Na: 14 Y at 3.48–4.01 Å
   Y: 10 Y at 3.48–4.01 Å, 4 Na at 3.48 Å
   Y: 8 Y at 3.48 Å, 6 Na at 4.01 Å

* * *

## Crystal structures (calculated, ±0.03 eV/atom)

### LiMoP2O8
Space group P2_12_12_1 (No. 19), 48 atoms in the conventional cell
Cell: a = 5.129 Å, b = 10.315 Å, c = 11.162 Å
Li ×4 at 0.7320 0.7504 0.9140; neighbours 3 O at 1.85–2.01 Å
Mo ×4 at 0.7274 0.0896 0.1484; neighbours 6 O at 1.66–2.12 Å
P ×4 at 0.7630 0.6456 0.1761; neighbours 4 O at 1.50–1.60 Å
P ×4 at 0.2987 0.9135 0.4639; neighbours 4 O at 1.49–1.59 Å
O ×4 at 0.2023 0.2260 0.9303; neighbours 1 P at 1.49 Å, 1 Mo at 2.10 Å
O ×4 at 0.7551 0.0503 0.7219; neighbours 1 Mo at 1.66 Å
O ×4 at 0.2670 0.0079 0.8448; neighbours 2 P at 1.59 Å
O ×4 at 0.9803 0.8215 0.7907; neighbours 1 P at 1.53 Å, 1 Li at 2.01 Å, 1 Mo at 2.12 Å
O ×4 at 0.4469 0.8322 0.7198; neighbours 1 P at 1.51 Å, 1 Mo at 2.02 Å
O ×4 at 0.8583 0.7128 0.0657; neighbours 1 P at 1.50 Å, 2 Li at 1.85–1.97 Å
O ×4 at 0.4035 0.0475 0.0562; neighbours 1 P at 1.52 Å, 1 Mo at 2.00 Å
O ×4 at 0.5661 0.9636 0.5032; neighbours 1 P at 1.53 Å, 1 Mo at 2.01 Å
Volume 147.6 Å³ per formula unit, formation energy -2.369 eV/atom

### ZnMn2S4
Space group Fd-3m (No. 227), 56 atoms in the conventional cell, origin choice 2
Cell: a = 10.095 Å
Mn ×16 at 0.5000 0.7500 0.2500; neighbours 6 S at 2.44 Å
Zn ×8 at 0.1250 0.6250 0.1250; neighbours 4 S at 2.33 Å
S ×32 at 0.2584 0.9916 0.4916; neighbours 1 Zn at 2.33 Å, 3 Mn at 2.44 Å
Volume 128.6 Å³ per formula unit, formation energy -0.849 eV/atom
Same arrangement of atoms: CuZr2S4, MgSc2Se4, ZnAl2Se4, CaCr2O4

### CsSbO3
Space group Pm-3m (No. 221), 5 atoms in the conventional cell
Cell: a = 4.089 Å
Cs ×1 at 0.5000 0.5000 0.5000; neighbours 12 O at 2.89 Å, 8 Sb at 3.54 Å
Sb ×1 at 0.0000 0.0000 0.0000; neighbours 6 O at 2.04 Å, 8 Cs at 3.54 Å
O ×3 at 0.0000 0.0000 0.5000; neighbours 2 Sb at 2.04 Å, 4 Cs at 2.89 Å
Volume 68.4 Å³ per formula unit, formation energy -1.463 eV/atom


## Crystal structures (±0.03 eV per atom)

LiMo3P3O13
Space group P2_1/m (No. 11), 40 atoms in the conventional cell
Cell: a = 7.347 Å, b = 6.523 Å, c = 10.736 Å, β = 99.70 °
Li ×2 at 0.0995 0.2500 0.1368; neighbours 5 O at 1.96–2.47 Å
Mo ×2 at 0.8557 0.7500 0.2080; neighbours 6 O at 1.88–2.11 Å
Mo ×2 at 0.2589 0.7500 0.4467; neighbours 5 O at 2.03–2.08 Å
Mo ×2 at 0.5000 0.0000 0.0000; neighbours 6 O at 2.06–2.13 Å
P ×2 at 0.7194 0.7500 0.4889; neighbours 4 O at 1.51–1.57 Å
P ×2 at 0.2400 0.7500 0.7689; neighbours 4 O at 1.50–1.58 Å
P ×2 at 0.8146 0.2500 0.8820; neighbours 4 O at 1.52–1.55 Å
O ×2 at 0.8531 0.2500 0.7443; neighbours 1 P at 1.55 Å, 2 Mo at 2.08–2.11 Å
O ×4 at 0.2393 0.0616 0.4287; neighbours 1 P at 1.51 Å, 1 Mo at 2.04 Å
O ×2 at 0.3030 0.7500 0.6431; neighbours 1 P at 1.50 Å, 1 Mo at 2.08 Å
O ×4 at 0.7177 0.0521 0.9055; neighbours 1 P at 1.52 Å, 1 Mo at 2.06 Å, 1 Li at 2.47 Å
O ×2 at 0.1416 0.2500 0.6078; neighbours 1 P at 1.57 Å, 1 Mo at 1.98 Å
O ×2 at 0.3738 0.2500 0.9006; neighbours 3 Mo at 1.88–2.08 Å
O ×2 at 0.5230 0.7500 0.4126; neighbours 1 P at 1.53 Å, 1 Mo at 2.03 Å
O ×4 at 0.1233 0.5658 0.7945; neighbours 1 P at 1.53 Å, 1 Mo at 2.07 Å, 1 Li at 2.25 Å
+++

**Solution**
Li ×2 at 0.0995 0.2500 0.1368; neighbours 5 O at 1.96–2.47 Å